Costume Hunting News and Notes 7.8.13

As promised, the WSF gang spent Wednesday night on the move in Lexington. We were scouring the streets to costume up for our newest ghost hunting project. From the mall, to second-hand stores, to vintage shops, to Thrift Store Row on New Circle, to a diner full of greasy goodness, we knocked it out in unparalleled style. In the aftermath of that night, I have a few notes I'd like to send out to the people and patrons of that fine city.

To Dillards,
Your forty-dollar bow ties are way too pricey for the Walk Softly budget. Yes, perhaps I should have known that you aren't in the economical costuming business, but know this:  you just lost your shot at the BIG TIME.

To Aprés Vous Gently Worn Clothing store,
Your mid-90s University of Kentucky track suit that was recently marked down to $5 is AMAZING and if any one of us had been able to put it to use, we absolutely would have taken it off your hands.

To the ladies of Street Scene,
Thank you for your awesome vintage wares and providing us with the bulk of Todd's costume right from the jump. With a three-piece suit, powder blue tuxedo shirt, and those tinted glasses, we were well on our way to a look fit for an eccentric psychic.

To the Thrift Stores of New Circle,
You are the best. New Circle Salvation Army, there has never been a better organized thrift store in all of creation. Your clothes aren't just organized by garment, but also by size AND color?? Are you kidding me? Your selection is huge and you always, always come through for us. But, next time, maybe be a bit nicer to that girl who may have been hallucinating and just wanted to buy your couch. She had enough problems dealing with her withdrawal tremors, she didn't your attitude on top of it. And, New Circle Goodwill, thank you for your incredible stock of authentic police shirts. No longer should anyone in Lexington ever have to buy low quality police costumes that have ridiculous nametags like Officer Ben Drinking.

To Parkette Drive-In,
Well done. Well done. Your tater tots were crispy, your chili cheese fries were as delicious as they were artery-clogging, and your orange float was heaven in a cup. Oh, and the water in your sink was about 600 degrees Kelvin, so beware of lawsuits.

Allen and Todd literally on the run from The Scratcher.
To Guy in Basketball Shorts at Parkette,
Look buddy, I don't know what you've got going on down South, but a 10 minute, uninterrupted, hand-inside-the-shorts, scratch to your nether-regions is neither appreciated in a restaurant nor is it a good sign for you personally. Time to either hit the showers for a serious scrub down or make a doctor's appointment.

And with that imagery, I'll bid you adieu. Come back for Indie Wednesday and a big week of updates. The aforementioned ghost hunting shoot is this Friday night, so we'll have plenty to say about it.  If you aren't following us on Twitter, now would be a good time to get some live updates from the shoot.

== Exercise ==
Copy the lines below from the one with "C10H13ClO" on.

== Given ==
<<<
Calculated bond dissociation enthalpies of O=P(O)(O)CB(O)O (isolated molecules, 298.15 K, ±0.02 eV)

bond: radicals formed | bond dissociation enthalpy (eV)
- C-P: O=[P](O)O + [CH2]B(O)O | 4.134
- C-H: O=P(O)(O)[CH]B(O)O + hydrogen atom, [H] | 4.278
- C-B: [CH2]P(=O)(O)O + O[B]O | 4.831
- O-H: [O]P(=O)(O)CB(O)O + hydrogen atom, [H] | 5.039
- O-H: [O]B(O)CP(=O)(O)O + hydrogen atom, [H] | 5.250
- O-P: O=[P](O)CB(O)O + hydroxyl radical, [OH] | 5.283
- B-O: O=P(O)(O)C[B]O + hydroxyl radical, [OH] | 6.715


Computed geometry (isolated molecules, Å, at the energy minimum)

25
C10H13ClO
C 1.5999 1.8790 -1.3803
C 2.9217 1.1109 -1.1595
H 3.6183 1.6806 -0.5470
H 3.4419 0.7379 -2.0377
C -0.3967 0.6361 -0.2543
H 1.6288 2.9644 -1.3428
H 1.0860 1.5648 -2.2862
C -0.8853 -0.2155 0.8766
H 1.8045 -0.7603 -0.9070
Cl -0.6440 1.5734 2.9183
H 1.1467 1.7214 0.7580
C 1.0162 1.1472 -0.1599
H -3.9955 -2.8126 -1.3457
O -1.0850 0.8629 -1.2303
H -3.7169 -3.0266 0.4684
H -0.6109 -0.7759 2.9224
H -2.3159 -1.0209 -1.3929
H 0.8359 -0.0808 2.1738
C -0.2482 -0.0373 2.2157
H -2.1073 -1.7287 1.6165
H 2.6159 -0.2887 0.6000
C -3.4680 -2.5147 -0.4521
C -1.8412 -1.1579 0.7308
C 2.1450 0.0838 -0.3075
C -2.5458 -1.5426 -0.4772

Structure: C=C/C=C(/CCl)C(=O)C1CCC1

19
C5H10F2NP
C 0.1360 2.2587 0.8617
N 0.4272 1.0378 1.5287
C -0.9536 -1.9889 -0.9666
H 0.8921 -0.9734 1.0316
H -1.1939 -2.2791 -1.9886
H 1.7949 -1.1700 -1.3667
H -1.7130 0.6308 1.5712
F 0.0373 3.2320 1.7909
H -1.8492 -2.1128 -0.3599
F 1.1736 2.5668 0.0505
H 1.7181 0.5692 -1.7209
C 0.1655 -0.2053 0.7836
H -0.1699 -2.6470 -0.5882
C 1.1840 -0.3761 -1.7987
P -0.4338 -0.2289 -0.9485
H -0.7102 -0.2294 2.8409
H -0.7764 2.2659 0.2618
C -0.7461 0.2410 1.8705
H 1.0175 -0.5914 -2.8535

Structure: CP(C)[C@@H]1C[N@]1C(F)F


Isomers of C6H13NOS2 (computed, gas phase, 298.15 K, machine-learned potential, ±0.8 kJ/mol)

isomer: relative enthalpy (kJ/mol)
CO/C(CSC)=N/CSC: 0
CO/C(CSC)=N\CSC: 13
>>>

== Solution ==
C10H13ClO
C 1.5999 1.8790 -1.3803
C 2.9217 1.1109 -1.1595
H 3.6183 1.6806 -0.5470
H 3.4419 0.7379 -2.0377
C -0.3967 0.6361 -0.2543
H 1.6288 2.9644 -1.3428
H 1.0860 1.5648 -2.2862
C -0.8853 -0.2155 0.8766
H 1.8045 -0.7603 -0.9070
Cl -0.6440 1.5734 2.9183
H 1.1467 1.7214 0.7580
C 1.0162 1.1472 -0.1599
H -3.9955 -2.8126 -1.3457
O -1.0850 0.8629 -1.2303
H -3.7169 -3.0266 0.4684
H -0.6109 -0.7759 2.9224
H -2.3159 -1.0209 -1.3929
H 0.8359 -0.0808 2.1738
C -0.2482 -0.0373 2.2157
H -2.1073 -1.7287 1.6165
H 2.6159 -0.2887 0.6000
C -3.4680 -2.5147 -0.4521
C -1.8412 -1.1579 0.7308
C 2.1450 0.0838 -0.3075
C -2.5458 -1.5426 -0.4772

Structure: C=C/C=C(/CCl)C(=O)C1CCC1

19
C5H10F2NP
C 0.1360 2.2587 0.8617
N 0.4272 1.0378 1.5287
C -0.9536 -1.9889 -0.9666
H 0.8921 -0.9734 1.0316
H -1.1939 -2.2791 -1.9886
H 1.7949 -1.1700 -1.3667
H -1.7130 0.6308 1.5712
F 0.0373 3.2320 1.7909
H -1.8492 -2.1128 -0.3599
F 1.1736 2.5668 0.0505
H 1.7181 0.5692 -1.7209
C 0.1655 -0.2053 0.7836
H -0.1699 -2.6470 -0.5882
C 1.1840 -0.3761 -1.7987
P -0.4338 -0.2289 -0.9485
H -0.7102 -0.2294 2.8409
H -0.7764 2.2659 0.2618
C -0.7461 0.2410 1.8705
H 1.0175 -0.5914 -2.8535

Structure: CP(C)[C@@H]1C[N@]1C(F)F


Isomers of C6H13NOS2 (computed, gas phase, 298.15 K, machine-learned potential, ±0.8 kJ/mol)

isomer: relative enthalpy (kJ/mol)
CO/C(CSC)=N/CSC: 0
CO/C(CSC)=N\CSC: 13